This is for discussing the institute for the study of globalization and covert politics...

This is for discussing the institute for the study of globalization and covert politics. More specifically I want to discuss the ongoing war between the four establishments and their agendas. The nation wrecking agenda we see today will irreversibly change Europe for the worse.
First let’s get a lay of the land. This list is based on the most extensive re-search ever done on the subject. Thanks to isgp and the incredible work they have accomplished.
>pilgrims society
>1001 club
>bohemian grove
>JASON group
>American security council
>AFIO and OSS society
>Le Cercle: Opus Dei
>Le Cercle: David teacher
Do not mistake this thread for being poorly re-searched or attempting to divide and conquer my beloved Sup Forums. This is the closest picture we have on how the world functions. This is the first of many threads I will make to counter the shit tier larps and plain disinformation that is being spread around.
I will provide you all with the re-search this is based upon. I will start this thread discussing the Third world immigration campaign we are all suffering right now. And provide you with the factual information that proves its malice.

>this is all based on isgp re-search

Other urls found in this thread:

Very interesting facts: all of these organizations are predominantly Jewish

>global ethnic IQ`s
>Black crime numbers
>Jihadi muslim polls
>Pro-immigration NGO`S
>Dutch muslim harassment
>Street rape in Norway
>White guilt tactics

Bump the thread if you are intrested and feel free to add the things you want to discuss from ISGP re-search.

I will start with global ethnic iq`s.

>Opus Dei
>predominantly Jewish
I know you burgers consider Catholics worse then your greatest allies, but please don't talk bullshit.

-- a data listing --
~~~
## Calculated conformers of C1CNCC[C@@]23CCC[C@@H]2N(CCC[C@@H]2CCOC2)CO[C@@H]3C1 (isolated molecules, atoms numbered as in the SMILES, hydrogens last, ±0.4 kJ/mol)

| conformer | shape | relative energy (kJ/mol) |
| --- | --- | --- |
| 1 | C10-N11-C12-C13 -169°; N11-C12-C13-C14 48°; C12-C13-C14-C15 55°; C13-C14-C15-C16 176°; C5 on C6 equatorial; C7 on C6 axial; C9 on C10 equatorial; C12 on N11 equatorial; C23 on C22 equatorial | 0.0 |
| 2 | C10-N11-C12-C13 -153°; N11-C12-C13-C14 63°; C12-C13-C14-C15 179°; C13-C14-C15-C16 -73°; C5 on C6 equatorial; C7 on C6 axial; C9 on C10 equatorial; C12 on N11 equatorial; C23 on C22 equatorial | 5.1 |
| 3 | C10-N11-C12-C13 -161°; N11-C12-C13-C14 174°; C12-C13-C14-C15 178°; C13-C14-C15-C16 177°; C5 on C6 equatorial; C7 on C6 axial; C9 on C10 equatorial; C12 on N11 equatorial; C23 on C22 equatorial | 6.0 |
| 4 | C10-N11-C12-C13 -157°; N11-C12-C13-C14 57°; C12-C13-C14-C15 174°; C13-C14-C15-C16 176°; C5 on C6 equatorial; C7 on C6 axial; C9 on C10 equatorial; C12 on N11 equatorial; C23 on C22 equatorial | 8.7 |
| 5 | C10-N11-C12-C13 -169°; N11-C12-C13-C14 -111°; C12-C13-C14-C15 179°; C13-C14-C15-C16 -64°; C5 on C6 equatorial; C7 on C6 axial; C9 on C10 equatorial; C12 on N11 equatorial; C23 on C22 equatorial | 14.2 |


**Computed bonds broken and formed (isolated molecules, 298.15 K, bond dissociation enthalpies in kJ/mol, ±3 kJ/mol)**

CN(C)CC(=O)c1cccc([N+](=O)[O-])c1 + chlorine, ClCl -> CN(C)CC(=O)Cl + O=[N+]([O-])c1cccc(Cl)c1: ΔH -105.0 kJ/mol
  broken: C-C in CN(C)CC(=O)c1cccc([N+](=O)[O-])c1 404.5, Cl-Cl in chlorine, ClCl 242.0
  formed: C-Cl in CN(C)CC(=O)Cl 348.9, C-Cl in O=[N+]([O-])c1cccc(Cl)c1 402.6


Acidities (computed, isolated molecules, 298.15 K, ±2 kJ/mol)

C#CCc1cc(-c2ccncc2)[nH]n1:

ion formed: atom, deprotonation enthalpy (kJ/mol)
C#CCc1cc(-c2ccncc2)[n-]n1: N, 1411.5
[C-]#CCc1cc(-c2ccncc2)[nH]n1: C, 1563.4

C#CCc1cc(Br)[nH]n1:

C#CCc1cc(Br)[n-]n1: N, 1422.0
[C-]#CCc1cc(Br)[nH]n1: C, 1569.6

C#CCc1cc[nH]n1:

C#CCc1cc[n-]n1: N, 1469.4
[C-]#CCc1cc[nH]n1: C, 1583.5

C#CCc1ccn[nH]1:

C#CCc1ccn[n-]1: N, 1468.6
[C-]#CCc1ccn[nH]1: C, 1534.4

C#Cc1cc(-c2ccc(F)cc2)n[nH]1:

C#Cc1cc(-c2ccc(F)cc2)n[n-]1: N, 1414.4
[C-]#Cc1cc(-c2ccc(F)cc2)n[nH]1: C, 1507.0

C#Cc1cc(-c2ccc(OC)cc2)[nH]n1:

C#Cc1cc(-c2ccc(OC)cc2)[n-]n1: N, 1423.1
[C-]#Cc1cc(-c2ccc(OC)cc2)[nH]n1: C, 1563.8

C#Cc1cc(-c2ccccc2)[nH]n1:

C#Cc1cc(-c2ccccc2)[n-]n1: N, 1416.9
[C-]#Cc1cc(-c2ccccc2)[nH]n1: C, 1559.2

C#Cc1cc(-c2ccccc2)n[nH]1:

C#Cc1cc(-c2ccccc2)n[n-]1: N, 1422.2
[C-]#Cc1cc(-c2ccccc2)n[nH]1: C, 1513.2

C#Cc1cc(Br)[nH]n1:

C#Cc1cc(Br)[n-]n1: N, 1400.8
[C-]#Cc1cc(Br)[nH]n1: C, 1546.5

C#Cc1cc(C#N)[nH]n1:

C#Cc1cc(C#N)[n-]n1: N, 1365.8
[C-]#Cc1cc(C#N)[nH]n1: C, 1523.0

C#Cc1cc(C#N)n[nH]1:

C#Cc1cc(C#N)n[n-]1: N, 1372.8
[C-]#Cc1cc(C#N)n[nH]1: C, 1479.7

C#Cc1cc(C(F)(F)F)[nH]n1:

C#Cc1cc(C(F)(F)F)[n-]n1: N, 1386.3
[C-]#Cc1cc(C(F)(F)F)[nH]n1: C, 1536.0
~~~

>global ethnic IQ`s

On the link you will find the re-search needed to grasp this subject. I will provide the links for each part even though its easily searchable on ISGP for archiving purpouses.

This is one of the big taboos today. We are not allowed to discuss these iq diffrences in debates anymore. Mostly i would argue because of the politicly correct climate & insane stupidification we have been forced on during the last 30 years.

Post. Im waiting

the dutchman who makes this site is based desu

he's a bit weak on Jewish influence though

>Black crime numbers

Im quickly posting a post for each one of the subjects. So i can move on to the propper subjects related to this.

Black crimes numbers should be easy to grasp.

>Jihadi muslim polls

>Pro-immigration NGO`S

Pasted in at this point: numbers from a calculation
Calculated reaction thermochemistry (isolated molecules, 298.15 K, machine-learned potential, ±4 kJ/mol)

| reaction | heat of reaction (kJ/mol) | Gibbs energy of reaction (kJ/mol) |
| --- | --- | --- |
| COC(=O)c1oc(C(F)(F)F)cc1O + methane, C → methyl formate, COC=O + Cc1oc(C(F)(F)F)cc1O | 51.2 | 35.1 |
| COC(=O)c1oc(C(F)(F)F)cc1O + water, O → methanol, CO + O=C(O)c1oc(C(F)(F)F)cc1O | 22.3 | 17.7 |
| COC(=O)c1oc(C(F)(F)F)cc1O + nitric acid, O[N+](=O)[O-] → COC(=O)c1oc(C(F)(F)F)c([N+](=O)[O-])c1O + water, O | -69.8 | -62.9 |
| COC(=O)c1oc(C(F)(F)F)cc1O + chlorine, ClCl → COC(=O)c1oc(C(F)(F)F)c(Cl)c1O + hydrogen chloride, Cl | -92.4 | -90.6 |
| COC(=O)c1oc(C(F)(F)F)cc1O + methane, C → COC(=O)c1oc(C)cc1O + fluoroform, FC(F)F | -7.4 | -15.8 |
| COC(=O)c1oc(C(F)(F)F)cc1O + chlorine, ClCl → O=C(OCCl)c1oc(C(F)(F)F)cc1O + hydrogen chloride, Cl | -114.0 | -110.2 |
| COC(=O)c1oc(C=O)cc1S(C)(=O)=O + chlorine, ClCl → COC(=O)c1oc(C=O)c(Cl)c1S(C)(=O)=O + hydrogen chloride, Cl | -86.1 | -83.9 |
| COC(=O)c1oc(C=O)cc1S(C)(=O)=O + hydrogen cyanide, C#N → COC(=O)c1oc(C(O)C#N)cc1S(C)(=O)=O | -38.5 | 7.4 |
| COC(=O)c1oc(C=O)cc1S(C)(=O)=O + hydrogen, [H][H] → COC(=O)c1oc(CO)cc1S(C)(=O)=O | -73.3 | -38.3 |
| COC(=O)c1oc(C=O)cc1S(C)(=O)=O + chlorine, ClCl → CS(=O)(=O)c1cc(C=O)oc1C(=O)OCCl + hydrogen chloride, Cl | -113.7 | -109.7 |
| COC(=O)c1oc(C=O)cc1S(C)(=O)=O + methanol, CO → COC(=O)c1oc(C(O)OC)cc1S(C)(=O)=O | -41.3 | 11.6 |
| COC(=O)c1oc(C=O)cc1S(C)(=O)=O + chlorine, ClCl → COC(=O)c1oc(C=O)cc1S(=O)(=O)CCl + hydrogen chloride, Cl | -97.3 | -93.9 |
| COC(=O)c1oc(C=O)cc1S(C)(=O)=O + methane, C → formaldehyde, C=O + COC(=O)c1oc(C)cc1S(C)(=O)=O | 27.6 | 21.4 |
| COC(=O)c1oc(C=O)cc1S(C)(=O)=O + water, O → methanol, CO + CS(=O)(=O)c1cc(C=O)oc1C(=O)O | 24.5 | 19.4 |
| COC(=O)c1oc(C=O)cc1SC + hydrogen peroxide, OO → COC(=O)c1oc(C(=O)O)cc1SC + water, O | -351.3 | -346.2 |
| COC(=O)c1oc(C=O)cc1SC + hydrogen peroxide, OO → COC(=O)c1oc(C=O)cc1S(C)=O + water, O | -203.6 | -197.7 |
| COC(=O)c1oc(C=O)cc1SC + chlorine, ClCl → CSc1cc(C=O)oc1C(=O)OCCl + hydrogen chloride, Cl | -114.4 | -110.3 |
| COC(=O)c1oc(C=O)cc1SC + hydrogen, [H][H] → COC(=O)c1oc(CO)cc1SC | -62.6 | -28.4 |
| COC(=O)c1oc(C=O)cc1SC + methane, C → methyl formate, COC=O + CSc1cc(C=O)oc1C | 19.4 | 7.2 |
| COC(=O)c1oc(C=O)cc1SC + chlorine, ClCl → COC(=O)c1oc(C=O)c(Cl)c1SC + hydrogen chloride, Cl | -95.2 | -93.8 |
| COC(=O)c1oc(C=O)cc1SC + nitric acid, O[N+](=O)[O-] → COC(=O)c1oc(C=O)c([N+](=O)[O-])c1SC + water, O | -71.4 | -67.2 |
| COC(=O)c1oc(C=O)cc1SC + water, O → methanol, CO + CSc1cc(C=O)oc1C(=O)O | 29.4 | 23.8 |
| COC(=O)c1oc(CO)cc1C(=O)O + nitric acid, O[N+](=O)[O-] → COC(=O)c1oc(CO)c([N+](=O)[O-])c1C(=O)O + water, O | -82.9 | -78.4 |
| COC(=O)c1oc(CO)cc1C(=O)O + methanol, CO → COC(=O)c1cc(CO)oc1C(=O)OC + water, O | -1.0 | 0.8 |
| COC(=O)c1oc(CO)cc1C(=O)O → COC(=O)c1oc(C=O)cc1C(=O)O + hydrogen, [H][H] | 74.8 | 39.8 |
| COC(=O)c1oc(CO)cc1C(=O)O → COC(=O)c1ccc(CO)o1 + carbon dioxide, O=C=O | -21.0 | -69.2 |
| COC(=O)c1oc(CO)cc1C(=O)O + chlorine, ClCl → COC(=O)c1oc(CO)c(Cl)c1C(=O)O + hydrogen chloride, Cl | -92.8 | -90.7 |
| COC(=O)c1oc(CO)cc1C(=O)O + chlorine, ClCl → O=C(O)c1cc(CO)oc1C(=O)OCCl + hydrogen chloride, Cl | -105.5 | -103.1 |
| COC(=O)c1oc(CO)cc1C(=O)O + water, O → methanol, CO + O=C(O)c1cc(CO)oc1C(=O)O | 22.0 | 17.1 |

-----

Vibrations, computed (gas phase, harmonic):

O=[N+]([O-])[C@@H](c1ccoc1)[C@H]1CS[C@@H]2NCNC[C@H]12, C11H15N3O3S:

>Dutch muslim harassment

>Street rape in Norway

This is the one that made me want to do this in the first place. I can personally attest that this is very prevelant in Norway. You will not survive in any debate climate if you prove well re-searched on this topic.

>White guilt tactics

That concludes the background i wanted to bring forth.

Read the subjects and spread them WITH a link to isgp. This is the first step in making Sup Forums somewhat decent again.

SAGE anonymouse5 larps. And SAGE obviouse race baiting threads by /leftypol/.

Time is running out. This fight is all but over soon enough. If you master these subjects noone will ever want a debate with you on immigration. Dont mistake the mass immigration from third world countries as anything but an agenda set forth by the global elites.

We are dying Sup Forums.

Now that we have a somewhat decent background to begin the discussion. I will ask a few questions.

>Which ngo`s are mostly responsible for the European stance on immigration?

>Is there time to fight back? If so, how do you propose we counter attack.

>The way these ngo`s have been so succsefull in setting the Agenda is by local think tanks. Do you have an idea on how we can expose the power & controll these think tanks have on setting the talking points agendas in every country?

Right now Sup Forums. We are the resistance. But we have been divided on the most stupid subjects and facts.

Sup Forums might be C*ucked. But this is still where we fight out an agenda to fight back. It has been so for years now.

This is what the ISGP thinks should be done.

ISGP's Center for Responsible Immigration, which is primarily focused on the European situation, is working to see:

• a (positive) propaganda campaign to up the national birth rates for native whites from 1.3-1.7 to 2-2.5, with the government setting up social programs to support this effort;

• publication per country of full ethnic crime numbers for every type of offense, as well as religious extremism;

• inclusion of 2nd and 3rd generation immigrants into these statistics;

• productive political and economic debates on these statistics;

• a ban on immigrants from countries with greatly inflated crime numbers compared to the West;

• the immediate extradition of all immigrant criminals and neighborhood disturbers and their families for the first two generations at the very least;

• lethal force against belligerent Third World immigrants trying to get into Europe;

• economic sanctions and even military force against North African and other Arab countries who refuse to stop refugee streams.

• a particularly close cooperation with East Europe and the Far East on population issues, including, where possible, with Russia and China;

• a cessation of white guilt shaming and the promotion of the fact that the white race has been the most diverse, the most concerned with the world as a whole, and is an example to the Third World.

The piece is interrupted here by calculated results:
____________
# Electron affinities of radicals, calculated (gas phase, 298.15 K, from a machine-learned potential, ±3 kJ/mol)

radical: anion, electron affinity (kJ/mol)
C=C(C#N)c1cncc2nc(C[O])ccc12: C=C(C#N)c1cncc2nc(C[O-])ccc12, 251
C=C(C(=O)[N]c1ccno1)c1cccc(Cl)c1: C=C(C(=O)[N-]c1ccno1)c1cccc(Cl)c1, 334
____________

• a major reversal of Third World immigration into the U.S. (whites will become a minority here around 2040) from anywhere except the Far East where crime numbers are lower and IQs higher.

He is very based.

I have not read a quarter of his work yet but i do see that he has alot on the zionist groups.

Not doubting that. But passed their heritage. What can be done?

There are no "four establishments." There is just the establishment.

he's good on stuff like the israel lobby but he doesn't talk/know about stuff like jewish influence and immigration.

with that said I'm much more sympathetic to israel and iran in that region than the fucking arabs. at least if you separate the jews and have them live in israel, they will still produce talented scientists and so on. same with the iranians. the arabs are just a black hole as far as achievement goes.

I like the isgp model of a four-establishment Model to understand western politics.

It makes it a thousand times easier to comprehend the process of globalization.

He believes the holohoax and "not all Jews." He's a tard.

He's right about the NGOs being of higher importance. But this is not multiple establishments. Just the same establishment operating through different methods.

I can agree with the latter. Have not read enough on his zionist\general jewiry work.

He is far from a tard. He distanced himself from the 911 re-search for years because of the stigma associated. He was working on it in secret and published it all when he was done.

If you expect people to comprehend the holohoax let alone back the claim. You are in for a world of hurt.

There is no change without compromise. I have never seen anyone more educated on the subject then isgp.

I suggest you look up the spyops on misinformation and spych warfare. Especially cunts like dr steven greet.

Well it can be that. We need to understand the inner workings to be able to counter it.

The word establishment loses no value in the context you describe. The same establishment can still consist of 4 diffrent classes etc

This thread failed. I will write more directly in the next one. More spesific data etc.